Dreamtime For Kitties 6/10/17

Today has been lovely and quiet.  While the tomatoes wait to be planted, everyone rests from a busy week.  The spotted kitty is handicapped.  She is an early generation Savannah and has a birth defect that affects her back legs.  She still manages to get around, though.

quiet afternoon
two cuddling friends at rest
peacefully dreaming
~ Raven Ariana Simons ©2017
on a quiet day
snuggling they run in their sleep
dreamtime for kitties
~ Raven Ariana Simons ©2017
such deep kind friendship
with unconditional love
they’ll never judge you
~ Raven Ariana Simons ©2017

Bright Blessings, Namaste, Namu Amida Butsu
Our hearts give thanks for the Grace in the Universe!
~ Raven

(simulation data from elsewhere)
+++
Conformers (calculated, isolated molecules, atoms numbered as in the SMILES, hydrogens last, machine-learned potential, ±0.4 kJ/mol)

Nc1ccc(C2=C[C@@H](C3CC3)C2)cc1:

conformer,shape,relative energy (kJ/mol)
1,H15-N1-C2-C3 26°; C4-C5-C6-C7 178°; C7-C8-C9-C10 31°,0.0
2,H15-N1-C2-C3 -27°; C4-C5-C6-C7 0°; C7-C8-C9-C10 -166°,0.3
3,H15-N1-C2-C3 -27°; C4-C5-C6-C7 -2°; C7-C8-C9-C10 141°,3.2

Nc1ccc(C2=C[C@@H](CCl)C2)cc1:

conformer,shape,relative energy (kJ/mol)
1,H14-N1-C2-C3 26°; C4-C5-C6-C7 -1°; C7-C8-C9-Cl10 171°,0.0
2,H14-N1-C2-C3 -27°; C4-C5-C6-C7 0°; C7-C8-C9-Cl10 49°,4.5

Nc1ccc(C2=C[C@@H](c3ccccc3)C2)cc1:

conformer,shape,relative energy (kJ/mol)
1,H18-N1-C2-C3 26°; C4-C5-C6-C7 -177°; C7-C8-C9-C10 38°,0.0
2,H18-N1-C2-C3 157°; C4-C5-C6-C7 2°; C7-C8-C9-C10 36°,0.0
3,H18-N1-C2-C3 -25°; C4-C5-C6-C7 -176°; C7-C8-C9-C10 -147°,0.1
4,H18-N1-C2-C3 157°; C4-C5-C6-C7 -179°; C7-C8-C9-C10 31°,0.2
+++

Love – Geese, Flowers, and Hard Decisions We Sometimes Have To Make to Be Compassionate (10/5/15)

“Some years ago, I read an article about two people in the arts (alas, I can’t remember who they were) who’d been married for many, many years. Asked for the secret of their long partnership, they said: “We fell straight into conversation when we met, and we haven’t come to the end of that conversation yet.”

I can’t think of a better model for marriage than that. Or of a narrative more romantic . . . .”
~ Terri Windling
10:5:15 L geese 1 sigMonday, October 5, 2015 – On day 5 of OcPoWriMo and funny enough one of the harder aspects of loving was up on my plate today, choosing to say goodbye.  While romantic love between humans is often thought of when we are asked about “LOVE”, there is also the love between family members, friends (including pets), and some of us have love affairs with certain creatures not usually considered sentient (though science is beginning to prove otherwise).  Someone I know truly loves a grove of aspen trees.  Today I had a super difficult day when I had to choose to have a long-time family member and friend, our Sokoke cat, Zomo, helped over the Rainbow Bridge by our vet.  This was traumatic because Zomo didn’t like people, was bonded to me, and freaked out when put in the cat carrier for his final journey as a living soul in this incarnation.  Though my act was one of love and compassion, in his eyes it was a betrayal.  Even though he was suffering, he didn’t want this to happen to him.  The vet assured us that we made the correct choice to end his suffering, though it was one of the hardest compassionate types of choice to make.  She couldn’t tell us exactly what was wrong, but assured us that even if we spent thousands of dollars he was unlikely to make it as he was having fluid come up from his deep in his throat with a good chance that it was cancer.  He was drowning.  I haven’t included a most current photo of Zomo, because the pictures I took today showed him looking rough and not like his beautiful self, though here are a few photos of Zomo and Asad as kittens and adults (Zomo is in back in the cat tree, and that is him in the single kitten photo).  Asad was Zomo’s litter-mate and passed from cancer a few years ago.  Zomo would have been 10 years old in the spring.  Rest in peace my dear friend!  Is the Rainbow Bridge made of flowers?
Zomo and Asad kittens sig Zomo and Asad adults sig “hard to say goodbye
to my faithful furry friends
rest in peace dear ones”
~ Raven Ariana Simons

Zomo kitten sigMy photos taken for today include geese and flowers and I chose these because geese mate for life and flowers are often given as tokens of love.  Flowers and pollinators make love that allow a great diversity of life to flourish so beautifully on earth.
10:5:15 L agustache 1 sig 10:5:15 L geese sig “high in the sky geese
migration is happening
goose pairs mate for life”
~ Raven Ariana Simons
10:5:15 L flower sig 10:5:15 L agustache sig“bees share flower love
people love to share flowers
are flowers Earth’s love?”
~ Raven Ariana Simons

10:5:15 L rose sigNamaste, Namu Amida Butsu, Bright Blessings ~ Raven

/*
Electron affinities of radicals, computed (isolated molecules, 298.15 K, ±2 kJ/mol)

| radical | anion | electron affinity (kJ/mol) |
| --- | --- | --- |
| NC(=O)[CH]CCCC1CC1 | NC(=O)[CH-]CCCC1CC1 | 144 |
| [NH]C(=O)CCCCC1CC1 | [NH-]C(=O)CCCCC1CC1 | 278 |
*/
(end of the data)

The Tortoise and the Roo (Therapy Animals) 4/9/14

Next comes a table of results. The article continues afterwards.
____________
## Acidities of CSc1cncc(O)c1N, computed (isolated molecules, 298.15 K, ±0.5 kcal/mol)

ion formed	atom	deprotonation enthalpy (kcal/mol)
CSc1cncc([O-])c1N	O	338.0
CSc1cncc(O)c1[NH-]	N	343.7
____________
-- end --

Flashback Monday, April 9, 2012 – This female American robin was watching as her male was running off some invading males from the couple’s territory. The light was fading and I was trying to get close enough for a picture so she was looking at me with a wary eye. It was too dim to get any great photos of the boys.

April 9, 2012 sigFlashback Tuesday, April 9, 2013 – This is my pick photo for today and it stars a cute male house sparrow against the bright blue very late afternoon sky.

April 9, 2013 sigWednesday, April 9, 2014 – Hubby said something funny about today’s photos when he saw them.  The animals reminded him of the old fable about the tortoise and the hare, though instead of a hare we have a red kangaroo joey.  He said I could call today’s post title, “Hurry Up and Wait!”  This little baby red kangaroo wasn’t hopping around when we visited the Veteran’s rest home where my friend’s grandpa lives.  This is a great rest home and they have a very large tortoise (that hibernates during the winter), birds, resident cats, visiting pet therapy dogs, and during the spring and summer a special therapy animal….a red kangaroo joey.  This season’s joey is named Simon.  When summer is over he will go live with his new owners out of state.  The tortoise is named Turtle Man.  Without further ado I share with you “The Tortoise and the Roo” 🙂

4:9:14 tortoise body sig4:9:14 paws sig4:9:14 baby Simon sig4:9:14 tortoise face fwd sig4:9:14 face roo sig“It is the intuitive power of animals that can help us heal hurts, lessen stress, feel needed, and express our caring side.”
~ Marty Becker, DVM

4:9:14 roo facing right sig4:9:14 tortoise half body sig4:9:14 Simon sig4:9:14 tortoise sig4:9:14 close up nose sigOur hearts give thanks for the Grace in the Universe!
Namaste ~ Raven